Day 4: Linear Programs

Authors: Nauka

Started: Last Modification: 2022-12-04 , 1451 words, est. reading time: 7 minutes

Edit from the future: I got covid on day 4 of writing this, which means I will move the schedule to “as soon as done”.

Today we do the first deeper dive into technical details of a method. And given its ubiquity, I think it’s a good thing to start with the lingua franca of combinatorial optimization: Linear programming. This post will quickly recap the beginnings and then rush through the two main algirithmic templates currently in use:

we will cover Duality, another important concept tomorrow when we briefly touch on convex optimization in general.

Born from conflict

Linear programming developed in parallel in both the West and the USSR, driven by the needs to solve more and more complexoperations problems - hence the name “operations research” for a specific subset of optimization theory.

If you aren’t familiar with the term “Operations” in business and other organisational, it refers to the decision making that figures out how something can be done, purely based on a goal and the surrounding constraints, contrasting with executive decision making which is about what should be done. For a personal example: I have ADHD. I can focus and run the operations of e.g. writing, but I struggle directing this focus. . For Kantorovitch, Dantzig, Koopmans and Hitchcock (the big names dropped yesterday), the operations were military and industrial ones: how to maximize production of a specific set of goods, how to maximize sales by selling in different markets etc.

The canonical form of writing down these problems has become

\[\begin{align} \max\quad c^T&x\\ \text{s.t.}\quad A&x\leq b\\ \quad &x\geq 0\\ c,x\in \mathbb{R}^n,&\quad b\in \mathbb{R}^m,A\in\mathbb{A}^{m\times n} \end{align}\]

there are also the standard form, augmented form (used in the Simplex algorithm) and a few other presentations, but they are all equal and can be transformed into another.

Solving LPs requires one to first find feasible solutions (all the points fulfilling the constraints) and then from amongst these, find the ones that maximise \(c^Tx\). Since without the constraints we might simply set all \(x_i=\pm\infty\), it might be intuitive that the solutions of the LP will be found at the boundaries of the set the constraints box us into - a shape called polytype or polyhedron. This intution can be formalized in the language of duality (see tomorrows post) and is also exploited by the Simplex algorithm, Dantzigs famous method for solving LPs.

The Simplex algorithm

The Simplex algorithm exploits the fact that when optimising a function like \(c^Tx\) given a set of constraints, we will find the solution at the boundary of the constraint set (where we budge against a barrier keeping us from infinity). Every boundary point is thus what is referred to as a “basic feasible solution”. The question is how to find the best feasible solution - or even the first such boundary point.

Simplex does this by first converting the problem into a Simplex tableau which does the following things:

We can then always find a bfs by setting all \(x_i=0\) and will then perform the following procedure

  1. while there are still positive coefficients on the basic variables, their columns are possible pivot columns. Select one of them Implementation detail :-D
  2. Choose a row as the pivot row (corresponding to a basic variable) s.t. that all other basic variables remain positive
  3. perform the pivot on the tableau
  4. Go back to 1.

This will iteratively visit different vertices until we can no longer pivot, which means we have found a solution.

The Simplex algorithm: nitty gritty details

Is this efficient?

The answer to this is surprisingly ambiguous: in general and in the real world, a well crafted Simplex implementation (with apropriate pivot rules etc.) runs very efficiently and can scale to thousands of variables. BUT, you can prove (withe Klee-Minty cube) that it’s worst case efficiency is exponential in the dimension you are working in.

The text is interrupted here by simulation data:
____________
Relaxed crystal structure (computed, ±3 kJ/mol per atom)

K3Na5V3Mo5O20
Space group P1 (No. 1), 144 atoms in the conventional cell
Cell: a = 11.003 Å, b = 11.216 Å, c = 16.722 Å, α = 70.45 °, β = 70.87 °, γ = 89.71 °
K: neighbours 9 to 10 O at 2.42–3.48 Å
Na: neighbours 7 to 9 O at 2.17–3.04 Å
V: neighbours 4 O at 1.74–1.88 Å, 0 to 1 Mo at 2.83 Å
Mo: neighbours 4 to 6 O at 1.82–2.19 Å, 0 to 1 Mo at 2.51 Å, 0 to 1 V at 2.83 Å
O: neighbours 0 to 2 Mo at 1.82–2.19 Å, 0 to 4 Na at 2.17–3.04 Å, 0 to 4 K at 2.42–3.48 Å, 0 to 2 V at 1.74–1.88 Å
Volume 456.1 Å³ per formula unit, formation energy -7168 kJ/mol

---

Ba2CdOsO6
Space group Fm-3m (No. 225), 40 atoms in the conventional cell
Cell: a = 8.279 Å
Ba ×8 at 0.7500 0.2500 0.2500; neighbours 12 O at 2.93 Å
Cd ×4 at 0.0000 0.5000 0.5000; neighbours 6 O at 2.23 Å
Os ×4 at 0.0000 0.0000 0.5000; neighbours 6 O at 1.91 Å
O ×24 at 0.7312 0.5000 0.5000; neighbours 1 Os at 1.91 Å, 1 Cd at 2.23 Å, 4 Ba at 2.93 Å
Volume 141.9 Å³ per formula unit, formation energy -1998 kJ/mol

-----

## Lowest-energy products of mixtures of solids, 0 K (calculated)

WCl4 + 4 Tl → W + 4 TlCl   -3.56 ± 0.18 eV
ZrF4 + In: no products of lower energy found
2 IrCl3 + 3 SnCl2 → 2 Ir + 3 SnCl4   -1.31 ± 0.3 eV
MgBr2 + BaBr2: no products of lower energy found
SiO2 + As2O5: no products of lower energy found
SnI4 + RhI3: no products of lower energy found
EuBr2 + Nb: no products of lower energy found
V2O5 + WO3: no products of lower energy found
PbO + Re2O7 → PbRe2O8   -1.63 ± 0.18 eV
MoSe2 + PdSe: no products of lower energy found

## Polymorphs of WCo3 (±3 kJ/mol)

A) Pm-3m, 46.1 Å³ per formula unit, relative energy 14.2 kJ/mol; a = 3.585 Å
   Co (0.500, 0.500, 0.000): 8 Co at 2.54 Å, 4 W at 2.54 Å
   W (0.000, 0.000, 0.000): 12 Co at 2.54 Å, 6 W at 3.59 Å

B) P6_3/mmc, 45.9 Å³ per formula unit, relative energy 0.0 kJ/mol; a = 5.091 Å, c = 4.085 Å
   Co (0.838, 0.676, 0.250): 8 Co at 2.47–2.62 Å, 4 W at 2.54 Å
   W (0.333, 0.667, 0.250): 12 Co at 2.54 Å, 6 W at 3.58 Å

## Polymorphs of Mg14WCo (±10 kJ/mol)

A) P-6m2, 323.3 Å³ per formula unit, energy above the lowest 47.9 kJ/mol
   Mg: 10 to 12 Mg at 2.90–3.27 Å, 0 to 2 Co at 2.96–3.09 Å, 0 to 2 W at 2.98–3.09 Å
   Co: 12 Mg at 2.96–3.09 Å
   W: 12 Mg at 2.98–3.09 Å
B) Pm, 330.6 Å³ per formula unit, energy above the lowest 0.0 kJ/mol
   Mg: 8 to 12 Mg at 2.86–3.43 Å, 0 to 2 Co at 2.79–3.22 Å, 0 to 2 W at 2.81–3.27 Å
   Co: 1 W at 2.36 Å, 9 Mg at 2.79–3.22 Å
   W: 1 Co at 2.36 Å, 10 Mg at 2.81–3.27 Å
____________

How much does this matter? Well, that’s an executive decision. What matters for us as researchers who want to understand this apparent contradiction (bad worst case behaviour, good real world behaviour) it serves as evidence that the real world has some additional structure which the Klee-Minty cube lacks and which is favourable to the Simplex algorithm by chance.

Interior points methods

However, you might not want to rely on this hidden structure to always be there. And as a researcher, well, you want proofs of efficiency! Leonid Khachiyan devised a method which gives you these guarantees (the Ellipsoid method), which provably has a worst case runtime of \(\mathcal{O}(n^2L)poly(n,m,L)\). Here \(\mathcal{O}(n^2L)\) is the number of iterations of the algorithm and \(poly(n,m,L)\) means we need to solve a subproblem with polynomial complexity depending on \(n,m,L\) (e.g., imagine the iterations takes time proportional to \(\mathcal{O}(n^4)\), then the total complexity would be \(\mathcal{O}(n^6)\) ). \(L\) here is the number of bits you need to represent \(x\), which captures a bunch of possible structures of the input domain (e.g. if you only care about a small range with a specific distribution, \(L\) will shrink), but also avoids cheating by encoding constraints and dimensions into special values in an attempt to shrink \(n\) or \(m\). The dependence on \(L\) will generally be a fixed \(L^2\).

We won’t go into details on the Ellipsoid method Prof. Arora got you covered though because while a big theoretical breakthrough and ushered in a whole , the ellipsoid is almost never used in practice due to numerical instability (the rate at which small errors accumulate).

Instead, Narendra Karmarkar’s algorithm (Karmarkar 1984) not only has a (provable) worst case complexity of \(\mathcal{O}(n^{3.5}L^2)\) instead of the original ellipsoid methods \(\mathcal{O}(n^{6}L^2)\), it’s also actually amenable to be implemented efficiently and numerically stable. Karmarkar notes

In the ellipsoid algorithm, the round-off errors in numerical computation accumulate from step to step. The amount of precision required in arithmetic onerations ~rows with the number of steps. In our algorithm, errors do not accumulate. On the contrary, the algorithm is self-correcting in the sense that the round-off error made in one step gets compensated for by future steps. If we allow \(\epsilon\) error in computation of the vector \(x^(k)\) in each step, we can compensate for the errors by running the algorithm \(2\epsilon\) steps.

The basic idea is that instead of staying on the boundaries of the polytope like in simplex, we construct a sphere around our current iterate which is guaranteed to only contain points in the feasible set, then select the best point within this sphere. To see the cleverness of this, you should appreciate the following facts:

  1. We can “easily” solve homogeneous linear equalities of the shape \(Ax=0\) as long as \(A^{-1}\) exsts because we don’t have inequality constraints to deal with
  2. We can map optimization on a sphere into this by adding an equality constraint s.t. \(\sum_{i=1}^n x_i=0\), which we can do by simply adding a row of ones to \(A\).
  3. It is easy to find the radius of a sphere which will stay within a simplex (a special polytope) using the formula \(r=\frac{1}{\sqrt{n(n-1)}}\) since we are dealing with a high dimensional generalisation of the eqilateral triangle.
  4. It is possible (as presented in the paper) to map the constraint polytype onto a Simplex centered around the current point that ensures a point within the Simplex is also a feasible point

Which leads us to the (surprisingly simple!) algorithm of

[a table of results, not part of this piece]
____________
## Crystal structures (calculated, machine-learned potential, ±0.05 eV per atom)

### Li3VS3
Space group R-3c (No. 167), 42 atoms in the conventional cell
Cell: a = 11.117 Å, c = 6.001 Å
Li ×18 at 0.2169 0.8835 0.5833; neighbours 4 S at 2.38–2.55 Å
V ×6 at 0.3333 0.6667 0.1667; neighbours 6 S at 2.46 Å
S ×18 at 0.4910 0.1577 0.5833; neighbours 4 Li at 2.38–2.55 Å, 2 V at 2.46 Å
Volume 107.1 Å³ per formula unit, formation energy -9.23 eV per formula unit

---

### SrCoLaO4
Space group Cmcm (No. 63), 28 atoms in the conventional cell
Cell: a = 5.347 Å, b = 12.256 Å, c = 5.357 Å
Sr ×4 at 0.5000 0.8931 0.7500; neighbours 9 O at 2.45–2.69 Å
La ×4 at 0.0000 0.8853 0.2500; neighbours 9 O at 2.43–2.71 Å
Co ×4 at 0.0000 0.7502 0.7500; neighbours 6 O at 1.89–2.04 Å
O ×4 at 0.5000 0.5836 0.2500; neighbours 1 Co at 2.04 Å, 3 La at 2.43–2.71 Å, 2 Sr at 2.69 Å
O ×4 at 0.0000 0.5927 0.7500; neighbours 1 Co at 1.93 Å, 3 Sr at 2.45–2.68 Å, 2 La at 2.69 Å
O ×8 at 0.7500 0.7500 0.0000; neighbours 2 Co at 1.89 Å, 2 La at 2.52 Å, 2 Sr at 2.58 Å
Volume 87.8 Å³ per formula unit, formation energy -19.14 eV per formula unit

---

### Mg14FeNi
Space group Pm (No. 6), 16 atoms in the conventional cell
Cell: a = 6.185 Å, b = 9.823 Å, c = 6.238 Å, β = 119.29 °
Mg ×1 at 0.3351 0.0000 0.1624; neighbours 12 Mg at 3.04–3.36 Å
Mg ×1 at 0.8343 0.0000 0.6623; neighbours 12 Mg at 3.06–3.33 Å
Mg ×1 at 0.3567 0.5000 0.6355; neighbours 1 Ni at 2.93 Å, 8 Mg at 2.97–3.15 Å, 2 Fe at 2.99–3.31 Å
Mg ×1 at 0.3340 0.0000 0.6676; neighbours 12 Mg at 3.07–3.23 Å
Mg ×1 at 0.8409 0.5000 0.1495; neighbours 1 Ni at 2.72 Å, 2 Fe at 2.79–3.40 Å, 8 Mg at 2.92–3.15 Å
Mg ×1 at 0.8294 0.0000 0.1692; neighbours 12 Mg at 3.04–3.44 Å
Mg ×2 at 0.1643 0.2730 0.8326; neighbours 1 Fe at 2.74 Å, 1 Ni at 2.75 Å, 10 Mg at 3.05–3.23 Å
Mg ×2 at 0.6571 0.2915 0.3526; neighbours 1 Ni at 2.90 Å, 1 Fe at 2.91 Å, 10 Mg at 2.92–3.44 Å
Mg ×2 at 0.1641 0.2524 0.3271; neighbours 11 Mg at 2.97–3.24 Å, 1 Fe at 2.98 Å
Mg ×2 at 0.6754 0.2557 0.8385; neighbours 1 Ni at 2.91 Å, 11 Mg at 2.94–3.28 Å
Fe ×1 at 0.2782 0.5000 0.1235; neighbours 1 Ni at 2.52 Å, 10 Mg at 2.74–3.40 Å
Ni ×1 at 0.8694 0.5000 0.7286; neighbours 1 Fe at 2.52 Å, 8 Mg at 2.72–2.93 Å
Volume 330.5 Å³ per formula unit, formation energy 1.27 eV per formula unit
____________

def karmarkars_algorithm(x,A,c,alpha):
    T,T_invert= find_transformation(x,A) # 
    x_simplex=solve_for_new_x(A_simplex,c_simplex) # n^3 or n^2.5 complexity, most expensive operation here
  return x

where the pseudo-python actually doesn’t hide that much mathematical detail (which I might add to this post once I have time).

Karmarkar’s algorithm : some details

And that’s it for today. Tomorrow we will dig a bit deeper on why both the Simplex and the IP method look for solutions at the boundaries and what this means when we think in general about solving problems with constraints - in other words “What the hell are primal and dual problems”?

(calculated results from elsewhere)
# Relaxed crystal structures (computed, ±0.05 eV per atom)

### CsCdBr3
Space group P6_3/mmc (No. 194), 10 atoms in the conventional cell
Cell: a = 7.581 Å, c = 6.639 Å
Cs ×2 at 0.3333 0.6667 0.7500; neighbours 12 Br at 3.79–3.97 Å
Cd ×2 at 0.0000 0.0000 0.0000; neighbours 6 Br at 2.75 Å
Br ×6 at 0.1674 0.8326 0.2500; neighbours 2 Cd at 2.75 Å, 4 Cs at 3.79–3.97 Å
Volume 165.2 Å³ per formula unit, formation energy -7.52 eV per formula unit

---

### KZnP
Space group P6_3/mmc (No. 194), 6 atoms in the conventional cell
Cell: a = 4.082 Å, c = 9.976 Å
K ×2 at 0.0000 0.0000 0.5000; neighbours 6 P at 3.43 Å, 6 Zn at 3.43 Å, 8 K at 4.08–4.99 Å
Zn ×2 at 0.3333 0.6667 0.7500; neighbours 3 P at 2.36 Å, 6 K at 3.43 Å
P ×2 at 0.6667 0.3333 0.7500; neighbours 3 Zn at 2.36 Å, 6 K at 3.43 Å
Volume 72.0 Å³ per formula unit, formation energy -1.62 eV per formula unit

---

### NaBaSmMnO6
Space group F-43m (No. 216), 40 atoms in the conventional cell
Cell: a = 8.161 Å
Ba ×4 at 0.2500 0.7500 0.7500; neighbours 12 O at 2.89 Å
Na ×4 at 0.7500 0.2500 0.2500; neighbours 12 O at 2.89 Å
Sm ×4 at 0.0000 0.0000 0.0000; neighbours 6 O at 2.22 Å
Mn ×4 at 0.0000 0.5000 0.0000; neighbours 6 O at 1.86 Å
O ×24 at 0.7284 0.0000 0.0000; neighbours 1 Mn at 1.86 Å, 1 Sm at 2.22 Å, 2 Na at 2.89 Å, 2 Ba at 2.89 Å
Volume 135.9 Å³ per formula unit, formation energy -22.46 eV per formula unit

See you tomorrow. And Слава Україні!

Karmarkar, N. 1984. “A New Polynomial-Time Algorithm for Linear Programming.” In Proceedings of the Sixteenth Annual ACM Symposium on Theory of Computing, 302–11. STOC ’84. New York, NY, USA: Association for Computing Machinery.